Resource Corner, SEEA News & Notes: Issue 5


SEEA-Energy is a multi-purpose conceptual framework for organizing energy-related statistics, supporting analysis of the role of energy within the economy, the state of energy inputs and various energy-related transactions of environmental interest. The final English version is now available.

Unrelated to the page above, calculated results:
____________
Crystal structures (calculated, ±0.05 eV per atom)

### Li2FeF4
Space group I4_1/amd (No. 141), 112 atoms in the conventional cell, origin choice 2
Cell: a = 11.986 Å, c = 8.190 Å
Li ×16 at 0.7500 0.8949 0.7500
Li ×16 at 0.6302 0.8802 0.3750
Fe ×16 at 0.5000 0.6158 0.7278
F ×32 at 0.7544 0.8773 0.5142
F ×16 at 0.5000 0.1201 0.5058
F ×16 at 0.5000 0.1296 0.0186
Volume 73.5 Å³ per formula unit, formation energy -19.97 eV per formula unit

---

### H5NBrO
Space group P2_1/c (No. 14), 32 atoms in the conventional cell
Cell: a = 6.612 Å, b = 6.993 Å, c = 7.907 Å, β = 115.19 °
H ×4 at 0.1381 0.8940 0.9294
H ×4 at 0.1850 0.1214 0.0226
H ×4 at 0.9583 0.0772 0.8176
H ×4 at 0.7376 0.0886 0.5160
H ×4 at 0.6262 0.1954 0.6263
Br ×4 at 0.3323 0.3680 0.2121
N ×4 at 0.9358 0.5199 0.5518
O ×4 at 0.7689 0.1794 0.6188
Volume 82.7 Å³ per formula unit, formation energy -5.20 eV per formula unit

---

### Na7La7Th2Ti18O54
Space group Fmm2 (No. 42), 352 atoms in the conventional cell
Cell: a = 7.629 Å, b = 7.632 Å, c = 70.200 Å
Na ×4 at 0.0000 0.5000 0.4703
Na ×4 at 0.0000 0.5000 0.3614
Na ×4 at 0.5000 0.5000 0.3058
Na ×4 at 0.0000 0.5000 0.2501
Na ×4 at 0.5000 0.5000 0.1948
Na ×4 at 0.0000 0.5000 0.0849
Na ×4 at 0.5000 0.5000 0.0274
La ×4 at 0.5000 0.5000 0.4700
La ×4 at 0.0000 0.5000 0.4161
La ×4 at 0.5000 0.5000 0.3616
La ×4 at 0.0000 0.5000 0.3056
La ×4 at 0.5000 0.5000 0.2502
La ×4 at 0.0000 0.5000 0.1941
La ×4 at 0.5000 0.5000 0.1405
Th ×4 at 0.5000 0.5000 0.0848
Th ×4 at 0.0000 0.5000 0.0270
Ti ×8 at 0.2500 0.2500 0.4428
Ti ×8 at 0.2500 0.7500 0.3888
Ti ×8 at 0.2500 0.2500 0.3336
Ti ×8 at 0.2500 0.7500 0.2782
Ti ×8 at 0.2500 0.2500 0.2227
Ti ×8 at 0.2500 0.7500 0.1674
Ti ×8 at 0.2500 0.2500 0.1126
Ti ×8 at 0.2500 0.7500 0.0558
Ti ×8 at 0.2500 0.7500 0.4991
O ×8 at 0.2500 0.2500 0.4731
O ×8 at 0.5000 0.2173 0.4451
O ×8 at 0.2759 0.5000 0.4457
O ×8 at 0.2500 0.7500 0.4167
O ×8 at 0.5000 0.7154 0.3878
O ×8 at 0.7919 0.5000 0.3889
O ×8 at 0.2500 0.2500 0.3608
O ×8 at 0.5000 0.2039 0.3329
O ×8 at 0.2963 0.5000 0.3334
O ×8 at 0.2500 0.7500 0.3054
O ×8 at 0.5000 0.7050 0.2774
O ×8 at 0.7952 0.5000 0.2778
O ×8 at 0.2500 0.2500 0.2498
O ×8 at 0.0000 0.7033 0.2217
O ×8 at 0.2968 0.5000 0.2223
O ×8 at 0.2500 0.7500 0.1943
O ×8 at 0.0000 0.2106 0.1665
O ×8 at 0.7825 0.5000 0.1670
O ×8 at 0.2500 0.2500 0.1383
O ×8 at 0.0000 0.7426 0.1086
O ×8 at 0.2894 0.5000 0.1097
O ×8 at 0.2500 0.7500 0.0825
O ×8 at 0.0000 0.1862 0.0567
O ×8 at 0.8138 0.5000 0.0542
O ×8 at 0.2500 0.2500 0.0283
O ×8 at 0.0000 0.6965 0.0010
O ×8 at 0.2777 0.5000 0.0017
Volume 1022.0 Å³ per formula unit, formation energy -293.76 eV per formula unit

---

### CeSe2
Space group P1 (No. 1), 54 atoms in the conventional cell
Cell: a = 7.802 Å, b = 10.393 Å, c = 19.577 Å, α = 100.91 °, β = 95.43 °, γ = 94.64 °
Ce ×1 at 0.2552 0.3111 0.4646
Ce ×1 at 0.1759 0.1882 0.0460
Ce ×1 at 0.6410 0.6421 0.5104
Ce ×1 at 0.9123 0.8583 0.9461
Ce ×1 at 0.6305 0.3662 0.6816
Ce ×1 at 0.4476 0.0822 0.8691
Ce ×1 at 0.4913 0.6826 0.2758
Ce ×1 at 0.5855 0.9205 0.1074
Ce ×1 at 0.3367 0.6804 0.8544
Ce ×1 at 0.1888 0.6689 0.6220
Ce ×1 at 0.8369 0.2999 0.1959
Ce ×1 at 0.7610 0.2557 0.3815
Ce ×1 at 0.7009 0.0544 0.5335
Ce ×1 at 0.7442 0.4385 0.9813
Ce ×1 at 0.2371 0.8869 0.4626
Ce ×1 at 0.2908 0.5773 0.0446
Ce ×1 at 0.2587 0.0281 0.2650
Ce ×1 at 0.7847 0.8825 0.7016
Se ×1 at 0.5133 0.4683 0.3632
Se ×1 at 0.3482 0.2598 0.1906
Se ×1 at 0.5487 0.6195 0.6556
Se ×1 at 0.6406 0.8452 0.8327
Se ×1 at 0.9466 0.4671 0.5075
____________
-- end --

Eurostat database

Eurostat have recently published data for air emissions accounts, environmental taxes, material flow accounts, physical energy flow accounts and environmental protection expenditure accounts and environmental goods and services sector accounts. Data are available on the Eurostat database under the ‘environment’ theme. 

Integrated economic and environmental accounts for tourism: pressures of tourism industries on the natural environment

The Italian National Institute of Statistics have released experimental statistics on environmental pressures related to the tourism industries, combining Tourism Satellite accounts and SEEA compliant environmental accounts.

Ecosystem services accounting: Part I - Outdoor recreation and crop pollination

Learn more about how the EC Joint Research Center assessed and measured outdoor recreation and crop pollination ecosystem services for the European Union.

Presentations from Joint OECD/UNECE Seminar on the Implementation of SEEA 20 - 21 February 2019

Next comes numbers from a calculation. The piece continues afterwards.
____________
# Relaxed crystal structures (computed, machine-learned potential, ±5 kJ/mol per atom)

### ScInO6
Space group C2/m (No. 12), 32 atoms in the conventional cell
Cell: a = 10.018 Å, b = 7.136 Å, c = 7.139 Å, β = 134.43 °
Sc ×4 at 0.2500 0.7500 0.0000; neighbours 6 O at 2.09–2.11 Å
In ×4 at 0.2500 0.2500 0.5000; neighbours 6 O at 2.16 Å
O ×4 at 0.6920 0.0000 0.7961; neighbours 1 O at 1.46 Å, 2 Sc at 2.11 Å
O ×4 at 0.1674 0.5000 0.5687; neighbours 1 O at 1.46 Å, 2 In at 2.16 Å
O ×8 at 0.5059 0.3976 0.6869; neighbours 1 O at 1.46 Å, 1 Sc at 2.10 Å, 1 In at 2.16 Å
O ×8 at 0.1020 0.3191 0.0980; neighbours 1 O at 1.46 Å, 1 Sc at 2.09 Å, 1 In at 2.17 Å
Volume 91.1 Å³ per formula unit, formation energy -1031 kJ/mol

### WC6N4
Space group P1 (No. 1), 22 atoms in the conventional cell
Cell: a = 3.633 Å, b = 6.372 Å, c = 11.885 Å, α = 101.93 °, β = 90.06 °, γ = 93.55 °
W ×1 at 0.5936 0.5262 0.2622; neighbours 3 C at 1.84–2.20 Å, 3 N at 1.97–2.26 Å
W ×1 at 0.5947 0.6342 0.7021; neighbours 2 N at 1.78–1.99 Å, 4 C at 2.05–2.32 Å
C ×1 at 0.6048 0.3761 0.4839; neighbours 1 N at 1.17 Å, 1 C at 1.40 Å
C ×1 at 0.5470 0.8451 0.8833; neighbours 1 N at 1.36 Å, 2 C at 1.47–1.50 Å, 1 W at 2.30 Å
C ×1 at 0.3122 0.8711 0.5301; neighbours 1 N at 1.17 Å, 1 C at 1.45 Å
C ×1 at 0.1671 0.6268 0.1008; neighbours 2 N at 1.34–1.37 Å, 1 C at 1.46 Å
C ×1 at 0.5759 0.2324 0.2491; neighbours 1 N at 1.29 Å, 1 W at 1.84 Å
C ×1 at 0.6515 0.9490 0.7871; neighbours 1 N at 1.34 Å, 1 C at 1.47 Å, 1 W at 2.05 Å
C ×1 at 0.6171 0.5617 0.4373; neighbours 2 C at 1.40–1.52 Å, 1 W at 2.05 Å
C ×1 at 0.8779 0.7965 0.9475; neighbours 1 N at 1.29 Å, 2 C at 1.44–1.50 Å
C ×1 at 0.6481 0.7618 0.5332; neighbours 1 N at 1.42 Å, 2 C at 1.45–1.52 Å, 1 W at 2.32 Å
C ×1 at 0.8480 0.6797 0.0390; neighbours 1 N at 1.33 Å, 2 C at 1.44–1.46 Å
C ×1 at 0.6146 0.8792 0.3010; neighbours 1 N at 1.18 Å, 1 W at 2.20 Å
C ×1 at 0.6114 0.3361 0.7734; neighbours 1 N at 1.18 Å, 1 W at 2.24 Å
N ×1 at 0.5971 0.2229 0.5244; neighbours 1 C at 1.17 Å
N ×1 at 0.1827 0.8656 0.9075; neighbours 2 C at 1.29–1.36 Å
N ×1 at 0.9922 0.8801 0.5306; neighbours 2 C at 1.17–1.42 Å
N ×1 at 0.5428 0.6228 0.0903; neighbours 2 C at 1.33–1.37 Å, 1 W at 2.26 Å
N ×1 at 0.5960 0.0446 0.2721; neighbours 2 C at 1.18–1.29 Å
N ×1 at 0.6182 0.1548 0.7814; neighbours 2 C at 1.18–1.34 Å
N ×1 at 0.0894 0.5602 0.1984; neighbours 1 C at 1.34 Å, 2 W at 1.97–2.02 Å
N ×1 at 0.1179 0.5730 0.6655; neighbours 2 W at 1.78–1.99 Å
Volume 134.3 Å³ per formula unit, formation energy 870 kJ/mol

### Sr4Ca4Co5Fe3O20
Space group P1 (No. 1), 144 atoms in the conventional cell
Cell: a = 10.691 Å, b = 11.074 Å, c = 17.167 Å, α = 108.80 °, β = 108.07 °, γ = 90.03 °
Sr: neighbours 9 O at 2.41–3.28 Å
Ca: neighbours 8 O at 2.26–3.02 Å
Fe: neighbours 4 O at 1.83–1.91 Å
Co: neighbours 4 to 6 O at 1.79–2.33 Å
O: neighbours 0 to 2 Co at 1.79–2.33 Å, 0 to 4 Ca at 2.26–3.02 Å, 0 to 4 Sr at 2.41–3.28 Å, 0 to 2 Fe at 1.83–1.91 Å
Volume 454.5 Å³ per formula unit, formation energy -7770 kJ/mol

### Cu2H3ClO3
Space group P2_1/c (No. 14), 36 atoms in the conventional cell
Cell: a = 6.125 Å, b = 6.797 Å, c = 10.033 Å, β = 116.84 °
Cu ×4 at 0.0109 0.7359 0.7513; neighbours 4 O at 1.93–1.99 Å, 2 Cl at 2.75–2.82 Å
Cu ×2 at 0.5000 0.5000 0.5000; neighbours 4 O at 1.94–2.00 Å, 2 Cl at 2.77 Å
Cu ×2 at 0.0000 0.5000 0.5000; neighbours 6 O at 1.98–2.34 Å
H ×4 at 0.3013 0.8159 0.5216; neighbours 1 O at 0.97 Å
H ×4 at 0.2654 0.2080 0.5268; neighbours 1 O at 0.98 Å
____________
-- end --

Presentations and the report of the fourth OECD/UNECE Seminar on the implementation of SEEA are now available.

The piece is interrupted here by a data listing:
# CdPbP14 polymorphs (calculated, from a machine-learned potential, ±2 kcal/mol)

A) Pnma, 345.3 Å³ per formula unit, relative energy 15.3 kcal/mol; a = 12.008 Å, b = 9.824 Å, c = 11.707 Å
   Cd: 4 P at 2.56–2.69 Å
   P: 2 to 3 P at 2.17–2.27 Å, 0 to 1 Pb at 2.71–2.96 Å, 0 to 1 Cd at 2.56–2.69 Å
   Pb: 4 P at 2.71–2.96 Å
B) Pnma, 338.0 Å³ per formula unit, relative energy 0.0 kcal/mol; a = 12.794 Å, b = 9.831 Å, c = 10.750 Å
   Cd: 4 P at 2.53–2.64 Å
   P: 2 to 3 P at 2.18–2.28 Å, 0 to 1 Cd at 2.53–2.64 Å, 0 to 1 Pb at 2.75–2.98 Å
   Pb: 4 P at 2.75–2.98 Å
C) P-1, 351.7 Å³ per formula unit, relative energy 35.3 kcal/mol; a = 9.763 Å, b = 10.886 Å, c = 13.614 Å, α = 89.8 °, β = 76.8 °, γ = 87.0 °
   Cd: 5 P at 2.57–3.02 Å
   P: 2 to 3 P at 2.17–2.35 Å, 0 to 1 Cd at 2.57–3.02 Å, 0 to 1 Pb at 2.73–3.16 Å
   Pb: 4 to 5 P at 2.73–3.16 Å

The Case for a Digital Ecosystem for the Environment

This discussion paper examines how we can better assemble data, analytics, cloud computing and policy priorities to influence policy, consumer behavior and global markets towards sustainability and action to prevent environmental degradation, climate change and loss of biodiversity.

Global Assessment on Land Degradation and Restoration

The Intergovernmental Science-Policy Platform on Biodiversity and Ecosystem Services (IPBES) has released "The Assessment Report on Land Degradation and Restoration". The report provides a critical analysis of the state of knowledge regarding the importance, drivers, status and trends of terrestrial ecosystems.

Global Surface Water monitoring and SDG 6.6.1 web-based application.

Google, the European Union Joint Research Center and UN Environment have been collaborating to make a satellite-based data product in support of SDG 6.6.1.

Measuring Progress: Towards Achieving the Environmental Dimension of the SDGs

This publication outlines current global and regional actions toward achieving the environmental SDGs and where there is a need to scale up action.

Natural Capital Accounting for Mainstreaming Climate Change in Decision-Making

This report, prepared for the 2018 Natural Capital Policy Forum, details how natural capital accounting and the SEEA can help mainstream climate change and related policies in decision making.

Natural Capital Accounting for Mainstreaming Biodiversity in Public Policy

This report, prepared for the 2018 Natural Capital Policy Forum, details how natural capital accounting and the SEEA are currently used in biodiversity-related policies and provides an overview of potential uses of natural capital accounting and the SEEA for biodiversity-related policies.

OECD Air Emission Accounts

Read about the OECD methodology to estimate SEEA air emission accounts, which can be applied to countries that do not yet compile air emission accounts. The resulting estimates complement official air emission accounts disseminated by OECD.

SDG 6 in Brazil: ANA's Vision of the Indicators

The National Water Agency (ANA) of Brazil, has launched a interactive dashboard that presents detailed information about the SDG 6 indicators and how they are being monitored in Brazil, including the SEEA. The dashboard is also accompanied by a report (Portuguese). 

The State of the World’s Biodiversity for Food and Agriculture

This report provides an assessment of biodiversity for food and agriculture and its management worldwide, drawing on information provided in 91 country reports, 27 reports from international organizations and inputs from over 175 authors and reviewers.